# Data
'''
Relaxed crystal structures (calculated, ±5 kJ/mol per atom)

Ba5V4Cl2O14
Space group Pmmn (No. 59), 100 atoms in the conventional cell, origin choice 2
Cell: a = 11.483 Å, b = 15.124 Å, c = 9.951 Å
Ba ×8 at 0.0245 0.5425 0.8213; neighbours 9 O at 2.67–3.26 Å, 1 Cl at 3.15 Å
Ba ×4 at 0.7500 0.0456 0.6369; neighbours 9 O at 2.64–3.15 Å, 1 Cl at 3.10 Å
Ba ×2 at 0.2500 0.2500 0.3548; neighbours 9 O at 2.88–3.42 Å, 3 Cl at 3.24–3.47 Å
Ba ×4 at 0.0143 0.2500 0.8337; neighbours 9 O at 2.88–3.32 Å, 3 Cl at 3.11–3.52 Å
Ba ×2 at 0.7500 0.2500 0.3250; neighbours 9 O at 2.76–3.63 Å, 3 Cl at 3.23–3.28 Å
V ×4 at 0.2500 0.1310 0.0184; neighbours 4 O at 1.68–1.80 Å
V ×8 at 0.0026 0.1332 0.5015; neighbours 4 O at 1.68–1.79 Å
V ×4 at 0.2500 0.6321 0.0164; neighbours 4 O at 1.68–1.79 Å
Cl ×2 at 0.7500 0.2500 0.6549; neighbours 5 Ba at 3.10–3.52 Å
Cl ×2 at 0.2500 0.2500 0.6803; neighbours 3 Ba at 3.11–3.24 Å
Cl ×4 at 0.5041 0.2500 0.1664; neighbours 5 Ba at 3.15–3.47 Å
O ×2 at 0.2500 0.2500 0.0113; neighbours 2 V at 1.80 Å, 3 Ba at 3.23–3.42 Å
O ×8 at 0.1249 0.0955 0.9458; neighbours 1 V at 1.70 Å, 3 Ba at 2.69–2.99 Å
O ×4 at 0.2500 0.0984 0.1795; neighbours 1 V at 1.68 Å, 4 Ba at 2.84–3.26 Å
O ×8 at 0.9886 0.0959 0.6604; neighbours 1 V at 1.69 Å, 3 Ba at 2.67–2.91 Å
O ×8 at 0.8790 0.1091 0.4180; neighbours 1 V at 1.68 Å, 3 Ba at 2.76–2.81 Å
O ×8 at 0.1131 0.0907 0.4122; neighbours 1 V at 1.68 Å, 3 Ba at 2.64–2.93 Å
O ×4 at 0.0252 0.2500 0.5052; neighbours 2 V at 1.79 Å, 3 Ba at 2.98–3.63 Å
O ×8 at 0.1286 0.5916 0.0885; neighbours 1 V at 1.68 Å, 4 Ba at 2.83–3.15 Å
O ×4 at 0.2500 0.6053 0.8516; neighbours 1 V at 1.69 Å, 3 Ba at 2.77–2.81 Å
O ×2 at 0.2500 0.7500 0.0311; neighbours 2 V at 1.79 Å, 3 Ba at 3.32–3.54 Å
Volume 432.0 Å³ per formula unit, formation energy -7199 kJ/mol

Ni3OF5
Space group P1 (No. 1), 18 atoms in the conventional cell
Cell: a = 4.619 Å, b = 5.534 Å, c = 7.648 Å, α = 86.28 °, β = 89.26 °, γ = 89.00 °
Ni ×1 at 0.5107 0.4938 0.9979; neighbours 1 O at 1.90 Å, 5 F at 2.00–2.02 Å
Ni ×1 at 0.4981 0.1665 0.3333; neighbours 6 F at 1.96–2.00 Å
Ni ×1 at 0.5121 0.8257 0.6618; neighbours 1 O at 1.88 Å, 5 F at 2.00 Å
Ni ×1 at 0.9936 0.6667 0.3394; neighbours 1 O at 1.93 Å, 5 F at 1.99–2.04 Å
Ni ×1 at 0.9839 0.3432 0.6728; neighbours 2 O at 1.92 Å, 4 F at 2.00–2.06 Å
Ni ×1 at 0.9966 0.0072 0.9965; neighbours 1 O at 1.93 Å, 5 F at 2.00–2.03 Å
O ×1 at 0.8027 0.6319 0.5655; neighbours 3 Ni at 1.88–1.93 Å
O ×1 at 0.8035 0.2974 0.8999; neighbours 3 Ni at 1.90–1.93 Å
F ×1 at 0.8037 0.9651 0.2314; neighbours 3 Ni at 1.97–2.00 Å
F ×1 at 0.6960 0.7987 0.8988; neighbours 3 Ni at 2.00 Å
F ×1 at 0.6951 0.4649 0.2336; neighbours 3 Ni at 2.00 Å
F ×1 at 0.6991 0.1305 0.5644; neighbours 3 Ni at 2.00 Å
F ×1 at 0.3042 0.8678 0.4331; neighbours 3 Ni at 2.00 Å
F ×1 at 0.3028 0.5359 0.7685; neighbours 3 Ni at 2.01 Å
F ×1 at 0.3027 0.2023 0.1013; neighbours 3 Ni at 2.00 Å
F ×1 at 0.2029 0.0340 0.7634; neighbours 3 Ni at 2.00–2.06 Å
F ×1 at 0.1975 0.3679 0.4377; neighbours 3 Ni at 1.96–2.04 Å
F ×1 at 0.1949 0.7006 0.1006; neighbours 3 Ni at 2.02–2.04 Å
Volume 97.5 Å³ per formula unit, formation energy -1686 kJ/mol

ScBO3
Space group R-3c (No. 167), 30 atoms in the conventional cell
Cell: a = 4.748 Å, c = 15.239 Å
Sc ×6 at 0.3333 0.6667 0.1667; neighbours 6 O at 2.12 Å
B ×6 at 0.6667 0.3333 0.0833; neighbours 3 O at 1.38 Å
O ×18 at 0.6667 0.6232 0.0833; neighbours 1 B at 1.38 Å, 2 Sc at 2.12 Å
Volume 49.6 Å³ per formula unit, formation energy -1648 kJ/mol

Mg6CeW
'''

# Task
Copy the lines above from the one with "2.01" on.

# Answer
F ×1 at 0.3028 0.5359 0.7685; neighbours 3 Ni at 2.01 Å
F ×1 at 0.3027 0.2023 0.1013; neighbours 3 Ni at 2.00 Å
F ×1 at 0.2029 0.0340 0.7634; neighbours 3 Ni at 2.00–2.06 Å
F ×1 at 0.1975 0.3679 0.4377; neighbours 3 Ni at 1.96–2.04 Å
F ×1 at 0.1949 0.7006 0.1006; neighbours 3 Ni at 2.02–2.04 Å
Volume 97.5 Å³ per formula unit, formation energy -1686 kJ/mol

ScBO3
Space group R-3c (No. 167), 30 atoms in the conventional cell
Cell: a = 4.748 Å, c = 15.239 Å
Sc ×6 at 0.3333 0.6667 0.1667; neighbours 6 O at 2.12 Å
B ×6 at 0.6667 0.3333 0.0833; neighbours 3 O at 1.38 Å
O ×18 at 0.6667 0.6232 0.0833; neighbours 1 B at 1.38 Å, 2 Sc at 2.12 Å
Volume 49.6 Å³ per formula unit, formation energy -1648 kJ/mol

Mg6CeW